In the UK, Oracle and Google servers are suffering due to abnormal heat.

Data centers can't handle the record 40.3°C heatwave. Some Oracle equipment had to be shut down due to "off-season temperatures" and because some of the cooling infrastructure failed. Google Cloud also said that a number of its products are "experiencing increased levels of errors, delays or unavailability of services" due to the heat. Representatives of the company noted that they are making every effort to turn the cooling back on.


July 21, 2022

In China, they learned to diagnose diseases by analyzing tears.

Chinese chemists have developed nanomembranes that extract all the accumulations of protein molecules from a drop of a human tear. Thanks to their analysis, it is possible to diagnose various diseases: diabetes, dry eye syndrome and others.


July 21, 2022

NVIDIA has developed the EG3D neural network, which generates 3D images from 2D source images.

The technology was demonstrated based on images of human faces and cat faces. According to the developers, AI works faster and more accurately than analogues.


July 21, 2022

The brain of a sleeping person wakes up more than a hundred times a night, and this is normal.

Frequent awakenings of the brain during sleep is absolutely normal. This process is important for memory - short awakenings reboot the brain so that it can retain all memories. It takes about 30 seconds from the peak of one wave of norepinephrine to another. The deeper the low point, the stronger the sleep and the higher the next peak, and hence the degree of awakening. These conclusions were reached by scientists from the University of Copenhagen in the course of experiments on mice. The researchers believe the results of the work will be useful in the creation of new antidepressants.


July 21, 2022

Be inaccessible!

Agree, you always want something more that you can’t take at any moment? If you're in a relationship, don't sleep with him when he wants to. Do not be afraid to refuse, sex should be ONLY by mutual desire! If you have important things to do, do not cancel them for the sake of a man NEVER! Or he will understand that you are completely in his power (and this is very bad).


July 21, 2022

Why doesn't he do anything for you?

Women have a special memory: where the keys go, she does not remember. But when and how her husband offended her and did not give her enough, he recalls in detail every quarrel. Where he is right, he will never hear. But where it's wrong, it's in the details! Why he is bad, what was missing, what else is needed, where he messed up, what didn’t work out - everything flies into his brain. Such men get sad, burn out, they have failures at work, their libido drops, their escape from reality into gadgets and a bottle progresses. And such husbands need a mistress to save the marriage. They go to her in order to regain everything that their spouse bit off at home.

Next comes a table of results. The page continues afterwards.
=====
Relaxed crystal structures (calculated, from a machine-learned potential, ±0.03 eV/atom)

### LiLu2W2Cl2O8
Space group P1 (No. 1), 15 atoms in the conventional cell
Cell: a = 5.839 Å, b = 6.646 Å, c = 6.751 Å, α = 69.92 °, β = 68.27 °, γ = 74.11 °
Li ×1 at 0.1801 0.5743 0.7318; neighbours 3 O at 2.02–2.35 Å, 2 Cl at 2.44–2.50 Å
Lu ×1 at 0.7363 0.1480 0.7823; neighbours 5 O at 2.13–2.29 Å, 2 Cl at 2.72–2.84 Å
Lu ×1 at 0.2553 0.8580 0.1999; neighbours 5 O at 2.18–2.30 Å, 2 Cl at 2.67–2.85 Å
W ×1 at 0.6280 0.7590 0.6246; neighbours 5 O at 1.81–2.26 Å
W ×1 at 0.4006 0.2311 0.3524; neighbours 5 O at 1.76–2.33 Å
Cl ×1 at 0.9730 0.7603 0.0238; neighbours 1 Li at 2.44 Å, 2 Lu at 2.67–2.84 Å
Cl ×1 at 0.9861 0.2515 0.9937; neighbours 1 Li at 2.50 Å, 2 Lu at 2.72–2.85 Å
O ×1 at 0.5585 0.4794 0.7079; neighbours 1 W at 1.86 Å, 1 Li at 2.09 Å, 1 Lu at 2.13 Å
O ×1 at 0.4164 0.5097 0.2618; neighbours 1 W at 1.76 Å, 1 Lu at 2.20 Å
O ×1 at 0.6359 0.1194 0.4973; neighbours 2 W at 1.83–2.26 Å, 1 Lu at 2.29 Å
O ×1 at 0.3860 0.8609 0.4767; neighbours 2 W at 1.87–2.33 Å, 1 Lu at 2.27 Å, 1 Li at 2.35 Å
O ×1 at 0.0866 0.2285 0.5188; neighbours 1 W at 1.76 Å, 1 Lu at 2.21 Å
O ×1 at 0.9667 0.7208 0.5277; neighbours 1 W at 1.81 Å, 1 Li at 2.02 Å, 1 Lu at 2.29 Å
O ×1 at 0.5272 0.8691 0.8731; neighbours 1 W at 1.89 Å, 2 Lu at 2.18–2.28 Å
O ×1 at 0.4506 0.1484 0.1081; neighbours 1 W at 1.81 Å, 2 Lu at 2.21–2.30 Å
Volume 225.3 Å³ per formula unit, formation energy -2.647 eV/atom

### Li2VO2F2
Space group Cc (No. 9), 56 atoms in the conventional cell
Cell: a = 10.156 Å, b = 5.769 Å, c = 10.174 Å, β = 112.31 °
Li ×4 at 0.4367 0.7335 0.0621; neighbours 2 F at 1.90 Å, 2 O at 1.93–1.96 Å
Li ×4 at 0.5609 0.7304 0.4395; neighbours 2 F at 1.88 Å, 2 O at 1.95–1.98 Å
Li ×4 at 0.2460 0.9890 0.2489; neighbours 4 F at 1.95–2.01 Å, 2 O at 2.06–2.08 Å
Li ×4 at 0.7578 0.0059 0.7464; neighbours 4 F at 1.97–2.03 Å, 2 O at 2.03–2.20 Å
V ×4 at 0.5060 0.2089 0.2572; neighbours 4 O at 1.70–2.07 Å, 2 F at 1.96 Å, 2 V at 2.83–2.86 Å
V ×4 at 0.2566 0.7704 0.5070; neighbours 4 O at 1.79–2.14 Å, 2 F at 1.98 Å, 2 V at 2.83–2.86 Å
O ×4 at 0.6200 0.0155 0.3690; neighbours 2 V at 1.70–2.14 Å, 2 Li at 1.98–2.20 Å
O ×4 at 0.6274 0.5460 0.8737; neighbours 2 V at 1.83–1.95 Å, 2 Li at 1.95–2.06 Å
O ×4 at 0.3694 0.4471 0.1202; neighbours 2 V at 1.79–2.07 Å, 2 Li at 1.96–2.03 Å
O ×4 at 0.3699 0.9930 0.6265; neighbours 2 V at 1.84–1.91 Å, 2 Li at 1.93–2.08 Å
F ×4 at 0.3619 0.7469 0.3779; neighbours 3 Li at 1.88–1.99 Å, 1 V at 1.99 Å
F ×4 at 0.1197 0.7319 0.1382; neighbours 3 Li at 1.89–2.00 Å, 1 V at 1.97 Å
F ×4 at 0.3783 0.2414 0.3603; neighbours 3 Li at 1.91–2.01 Å, 1 V at 1.96 Å
F ×4 at 0.1385 0.2352 0.1230; neighbours 3 Li at 1.90–2.03 Å, 1 V at 1.98 Å
Volume 68.9 Å³ per formula unit, formation energy -2.802 eV/atom
=====


July 21, 2022

The difference between Western and Eastern psychology.

According to Western philosophy, by practicing muga, the Japanese eliminate their shame. So what they call the "watching self" or the "intervening self" serves as a censor determining one's actions. The difference between Western and Eastern psychology is clearly evident in the fact that when we talk about a shameless person, Western psychologists imply that this person has done something unacceptable without thinking of those around him. But when the Japanese talk about someone shameless, they mean a person who coped with stress and stiffness. Americans are referring to a bad person, the Japanese to a good, trained person who is able to fully realize her/his capabilities. At the heart of motivation for the American is guilt. A person who, because of a coarsened mind, ceases to feel it, thus becomes anti-social. The Japanese see it in a different light. According to their philosophy, everyone is good at heart. If she or he succeeds in something, then this person acts virtuously and with ease.


July 21, 2022

Gain control over things and life: nine principles of minimalism

1. We are not what we have. By getting rid of unfinished tasks and unrealized fantasies, we make room for new possibilities. 2. Less stuff — less stress. Getting what you want gives you a new headache because you have to take care of it. 3. Less stuff — more freedom. Unnecessary stuff can be a barrier to discovering something new. 4. Get rid of useless and ugly things. 5. Establish control over your shopping. 6. Don't keep unwanted gifts. Keep a special box for items to give away, such as to a charity. 7. Enjoy without possessing. In today's world, almost all of humanity's masterpieces are available without having to purchase them. 8. Enjoy what you have. When we have enough and are grateful for it, we don't want more. 9. "Live simply and let others live." Pay your attention to recyclable goods.


July 21, 2022

Why do marriages fall apart: 6 root causes.

The reason of any family problem is considered to be the problem of communication between partners. But in fact the reasons are deeper than that. Here're the six most frequent reasons that lead to a crisis in the relationship. 1. Change 2. Escaping from loneliness 3. Blaming 4. A lack of empathy 5. Inattention 6. Hidden power struggles Life teaches us how to love, how to carry the weight of loneliness, how not to be afraid of shame, how to build bridges out of the walls, enjoy the opportunity to get lost in this crazy world, take the first step, and forgives for unjustified expectations. Life teaches us how to love everyone equally, how to seek and find compromises, and also to devote the whole self to something or someone. And this life is worth living.


July 21, 2022

The most beautiful girls according to the zodiac sign. 4th place - Virgo.

Unexpected turn! Yes, all of a sudden, Virgos use their beauty more than most other signs. And Virgo, perhaps, did not reach the top three leaders only because they will never upgrade their natural data with the help of ungodly tricks such as fillers in the cheekbones and push-up. But the fact that nature has measured out, Virgos use with might and main. Simply because Virgos use any methods suitable for manipulation. And beauty is still here and there, but when they use torture ...


July 21, 2022

Signs of the zodiac who are afraid of the pregnancy of their beloved. Aquarius.

Aquarius is a vulnerable nature The news of pregnancy will become a new stage in life for Aquarius: he will love and idolize his children, but he cannot avoid doubts and sad thoughts. A man is not ready to limit his freedom and personal time, and if a woman demands a lot of attention and puts pressure on Aquarius, then his vulnerable soul will not stand it, and he will run away. Leaving a pregnant lover, Aquarius will be tormented by remorse, perhaps even begging for forgiveness after the birth of a child or closer to childbirth. Women who understand the difficult nature of Aquarius will receive full attention and tenderness from a repentant man.


July 21, 2022

"Indifference is to blame": 4 most insensitive signs of the zodiac. Virgo.

Get on your knees before the Virgos and ask for help. Earthly creatures will calmly open the diary and report that you do not fit into their plans. And there is no need to shed tears and shout that the Virgins do not have a heart - you will not get through the wards of Mercury with this nonsense. But the earthly guys have a heart, it's just in eternal freezing.


July 21, 2022

5 zodiac signs created for motherhood. Libra.

Libra women are always striving to recreate the perfect balance in all aspects of life. And if the representative of this sign did make all her dreams come true, then her house will become a “place of power” - harmony, love and comfort will reign there. Mom-Libra is not one of those who will keep the child in tight rein, she will never raise her voice and will not arrange spanking over trifles. In her understanding, the relationship with children is more of friendship than constant mentoring and censure. She will be able to lay an excellent foundation in children so that they turn out to be real, sincere and intelligent people who know how to be reliable friends.


July 21, 2022


Capricorn♑️ The thirst for a holiday, love, bright unforgettable experiences today is combined in the behavior of Capricorns with the usual caution. You will get involved in a risky game only if it does not lead to the destruction of plans and does not prevent you from reaching your goal. At the end of the day, you can suddenly go from pragmatic to romantic. Aquarius♒️ The day helps to strengthen the marriage bonds of Aquarius and the intention to formalize free love relationships. In both cases, the presence of children or a community of creative interests will play a significant role. It is better to discuss the details of a joint trip abroad or a regular vacation program in the first half of the day Pisces♓️ Unavoidable duties can limit Pisces until the evening. Only at the end of the day will all obstacles to the long-awaited freedom of feelings and actions be removed. Your hidden enemies can be inconsistency, sentimentality, amorousness, impressionability. You can become a victim of other people's intrigues or face the consequences of your own inability to resist subtle temptations.


July 21, 2022


Libra♎️ During the day, Libra will set an example of self-control to friends and can be the unofficial leader in your company. Perhaps it is you who will own the entertainment program or the right to a decisive vote in collective endeavors. If you want to continue in this role, cut back or reduce active communication by the evening. Scorpio♏️ While others are enjoying freedom and relaxation, you may be subtly striving for the fulfillment of a particular desire. Perhaps Scorpions will be helped in this by a marriage partner or one of the parents. It is possible that until the evening your thoughts about entertainment will go along with thoughts about the service or secret affairs. Sagittarius♐️ Today, Sagittarians are ready to enjoy freedom and relaxation, but are not going to deviate from a solid system of their views. The support of an old friend or mentor will build your confidence. You will be able to get the most out of life thanks to the ability to correctly allocate time.


July 21, 2022


Cancer♋️ A perfect day for complete relaxation. So that nothing disturbs your peace, try to do the necessary simple things in the morning (for example, keep a promise made to your parents). It is better to refrain from excessive expenses, excessive sociability, heavy food for Cancers today. Leo♌️ Today, it will be natural for Leos to take into account their own tastes and needs. However, the ease of your behavior should have limits. Do not violate the standards of communication accepted in your circle. Refrain from expressing ill-conceived thoughts, insufficiently substantiated conjectures and suspicions Virgo♍️ The day is conducive to conscious loneliness or a temporary narrowing of the social circle. If you are tired, more sleep than usual will help you. Your vague creative fantasies may take on a clearer shape. Late evening promises Virgo a change of scenery and advises to be more careful.


July 21, 2022


Aries♈️ Great day to relax and unwind. You can safely have a picnic in nature, go to the country. Also, these days create conditions for Aries for free creativity, in which you are not limited by anything or anyone. This is a good time to interact with children. It makes sense to discuss organizational issues in the morning. Taurus♉️ The stars offer Taurus to devote this day entirely to the family: for example, communicating with parents. If you invited guests to your house, think over the program of the day from the very morning and subsequently do not deviate from it. Before going to bed, it will be useful for you to relax a little, change the topic of conversation or the subject of thought. Gemini♊️ Today, the desire of Gemini to please everyone is adjacent in your behavior to selectivity. Perhaps you will make additional high demands on your companions and interlocutors and diplomatically refuse to meet people who do not meet the level of your expectations. The final choice is best made in the first half of the day.


July 21, 2022

Crooked track.

Blindfold your friend and tell her that a surprise is being prepared. Then put her in the car and circle the city for a long time. Stop by her favorite restaurant for a romantic dinner for two. Remove the bandage only when she sits at the table. You can go straight home - for one evening a bachelor's lair should become like a five-star suite. How it works: The unknown intrigues, attracts, and excites.


July 20, 2022


Make tattoos (may be temporary) on the most intimate places. Not necessarily right "there" - on the inside of the thigh or the left side of her ass, a small ink picture would also look good. How it works: Don't think that tattoos have long been just a fashion statement - they still haven't lost ground.


July 20, 2022

Sweet life.

Take the chocolate, melt it in a saucepan (watch out so that it doesn’t boil, otherwise your beloved runs the risk of smelling like a burnt cake). Find a couple of brushes. Now undress. Imagine Michelangelo - and draw on her (and she, respectively, on you) everything that comes to mind. Now you can enjoy each other. How it works: Chocolate is still a mischief, everyone knows this, and a brush on the body is, oh, how nice. Dare!


July 20, 2022